Input.
/*
Relaxed crystal structures (computed, from a machine-learned potential, ±0.03 eV/atom)

SmRuAsO
Space group P4/nmm (No. 129), 8 atoms in the conventional cell, origin choice 2
Cell: a = 4.041 Å, c = 8.098 Å
Sm ×2 at 0.2500 0.2500 0.6362; neighbours 4 O at 2.30 Å, 5 As at 3.28–3.82 Å, 4 Ru at 3.57 Å
As ×2 at 0.2500 0.2500 0.1641; neighbours 4 Ru at 2.42 Å, 5 Sm at 3.28–3.82 Å
Ru ×2 at 0.2500 0.7500 0.0000; neighbours 4 As at 2.42 Å, 4 Ru at 2.86 Å, 4 Sm at 3.57 Å
O ×2 at 0.2500 0.7500 0.5000; neighbours 4 Sm at 2.30 Å
Volume 66.1 Å³ per formula unit, formation energy -2.021 eV/atom
Same arrangement of atoms: NdRuAsO

---

As2S3O12
Space group P2_1/c (No. 14), 68 atoms in the conventional cell
Cell: a = 9.357 Å, b = 5.206 Å, c = 19.202 Å, β = 90.99 °
As ×4 at 0.8723 0.2437 0.6291; neighbours 3 O at 1.83–1.87 Å
As ×4 at 0.6236 0.1853 0.8700; neighbours 3 O at 1.81–1.85 Å
S ×4 at 0.9157 0.3565 0.8480; neighbours 4 O at 1.42–1.55 Å
S ×4 at 0.3545 0.4125 0.8162; neighbours 4 O at 1.42–1.56 Å
S ×4 at 0.6983 0.0583 0.0136; neighbours 4 O at 1.42–1.55 Å
O ×4 at 0.9795 0.4096 0.7828; neighbours 1 S at 1.42 Å
O ×4 at 0.9250 0.1020 0.8765; neighbours 1 S at 1.43 Å
O ×4 at 0.9792 0.5492 0.9019; neighbours 1 S at 1.55 Å, 1 As at 1.83 Å
O ×4 at 0.7575 0.4320 0.8468; neighbours 1 S at 1.53 Å, 1 As at 1.85 Å
O ×4 at 0.3430 0.6243 0.7692; neighbours 1 S at 1.43 Å
O ×4 at 0.3433 0.1583 0.7905; neighbours 1 S at 1.42 Å
O ×4 at 0.6421 0.2319 0.4628; neighbours 1 S at 1.55 Å, 1 As at 1.84 Å
O ×4 at 0.8436 0.3229 0.5373; neighbours 1 S at 1.55 Å, 1 As at 1.83 Å
O ×4 at 0.7222 0.6719 0.4764; neighbours 1 S at 1.42 Å
O ×4 at 0.6086 0.4428 0.5733; neighbours 1 S at 1.43 Å
O ×4 at 0.4969 0.0553 0.3583; neighbours 1 S at 1.56 Å, 1 As at 1.81 Å
O ×4 at 0.2443 0.0469 0.3745; neighbours 1 S at 1.55 Å, 1 As at 1.87 Å
Volume 233.8 Å³ per formula unit, formation energy -1.351 eV/atom

---

Sb3As4O16
Space group P1 (No. 1), 46 atoms in the conventional cell
Cell: a = 5.391 Å, b = 7.543 Å, c = 14.843 Å, α = 100.05 °, β = 91.14 °, γ = 91.78 °
Sb ×1 at 0.5042 0.2032 0.3782; neighbours 6 O at 1.92–2.06 Å, 1 As at 2.81 Å
Sb ×1 at 0.5634 0.8046 0.6140; neighbours 4 O at 2.02–2.21 Å
Sb ×1 at 0.0074 0.8176 0.1286; neighbours 6 O at 1.87–2.32 Å, 1 As at 2.87 Å
Sb ×1 at 0.0092 0.2213 0.8793; neighbours 6 O at 1.91–2.11 Å, 1 As at 2.92 Å
Sb ×1 at 0.9673 0.4648 0.5506; neighbours 4 O at 2.00–2.41 Å, 1 As at 3.05 Å
Sb ×1 at 0.5782 0.5621 0.9853; neighbours 3 O at 2.09–2.23 Å, 1 As at 2.99 Å
As ×1 at 0.0679 0.0848 0.6408; neighbours 5 O at 1.69–1.92 Å
As ×1 at 0.4753 0.3510 0.6248; neighbours 4 O at 1.69–1.71 Å, 1 Sb at 3.05 Å
As ×1 at 0.0067 0.6025 0.8643; neighbours 4 O at 1.60–1.81 Å, 2 Sb at 2.92–2.99 Å
As ×1 at 0.0377 0.4357 0.1196; neighbours 4 O at 1.60–1.78 Å, 1 Sb at 2.87 Å
As ×1 at 0.0070 0.9244 0.3652; neighbours 4 O at 1.61–1.72 Å
As ×1 at 0.4377 0.5701 0.3742; neighbours 4 O at 1.61–1.80 Å, 1 Sb at 2.81 Å
As ×1 at 0.5021 0.0895 0.1377; neighbours 4 O at 1.62–1.75 Å
As ×1 at 0.5005 0.9469 0.8689; neighbours 4 O at 1.61–1.71 Å
O ×1 at 0.4768 0.9032 0.7589; neighbours 1 As at 1.61 Å, 1 Sb at 2.21 Å
O ×1 at 0.9239 0.6967 0.9758; neighbours 1 As at 1.76 Å, 2 Sb at 2.11–2.32 Å
O ×1 at 0.3728 0.2050 0.6911; neighbours 2 As at 1.69–1.92 Å
O ×1 at 0.7708 0.0506 0.9149; neighbours 1 As at 1.70 Å, 1 Sb at 1.94 Å
O ×1 at 0.3771 0.6751 0.2909; neighbours 1 As at 1.61 Å
O ×1 at 0.0082 0.9352 0.2504; neighbours 1 As at 1.72 Å, 1 Sb at 1.87 Å
*/

To do.
Count the lines above that hold "Sb3As4O16".

Result.
1